
A poem for the MP for Sarnia-Lambton and her recent hydroxychloroquine endorsement

[simulation data, not part of this page]
/*
# Bonds broken and formed (calculated, gas phase, 298.15 K, bond dissociation enthalpies in kJ/mol, ±3 kJ/mol)

CN(C)CC(=O)C(=O)CCc1ccccc1 + Cl -> ClCc1ccccc1 + CC(=O)C(=O)CN(C)C; broken C-C in CN(C)CC(=O)C(=O)CCc1ccccc1 300.4, Cl-H in Cl 431.1; formed C-Cl in ClCc1ccccc1 299.6, C-H in CC(=O)C(=O)CN(C)C 399.0; ΔH 731.5 - 698.6 = 32.9 kJ/mol

CN(C)CC(=O)C(=O)Cc1ccc(Cl)cc1 + Cl -> O=C(CCl)C(=O)Cc1ccc(Cl)cc1 + CNC; broken C-N in CN(C)CC(=O)C(=O)Cc1ccc(Cl)cc1 296.0, Cl-H in Cl 431.1; formed C-Cl in O=C(CCl)C(=O)Cc1ccc(Cl)cc1 307.8, N-H in CNC 392.6; ΔH 727.1 - 700.4 = 26.7 kJ/mol

COC(=O)CC(=O)C(=O)CCC#N + O -> COC(=O)O + CC(=O)C(=O)CCC#N; broken C-C in COC(=O)CC(=O)C(=O)CCC#N 358.8, O-H in O 496.4; formed C-O in COC(=O)O 468.3, C-H in CC(=O)C(=O)CCC#N 397.8; ΔH 855.2 - 866.1 = -10.9 kJ/mol
*/

Tabatha Southey: Marilyn Gladu seems to think this medicine could easily get the Canadian economy back on its feet again. How to get through to her? Through poetry, of course.
Conservative MP Marilyn Gladu rises in the House of Commons in Ottawa on Friday, May 6, 2016. Conservative health critic Gladu says the Liberal government needs to do more to ensure that cannabis products available online are not attractive to young people. THE CANADIAN PRESS/Adrian Wyld
Conservative MP Marilyn Gladu rises in the House of Commons in Ottawa on Friday, May 6, 2016. Conservative health critic Gladu says the Liberal government needs to do more to ensure that cannabis products available online are not attractive to young people. THE CANADIAN PRESS/Adrian Wyld

Last week, Sarnia-Lambton MP, former Conservative health critic and current candidate for leader of the Conservative Party, Marilyn Gladu, took time off from hoping to one day lead the country to promote the drug hydroxychloroquine as a miracle cure for the deadly illness that currently has much of the world on lockdown.

Ms. Gladu’s argument seems to be that this medicine, when taken with a disregard for human life, or at least the facts, could easily get the Canadian economy back on its feet again.

Hydroxychloroquine (which is used to treat rheumatoid arthritis, malaria and lupus) has not been found to be an effective treatment for COVID-19. Many were therefore surprised (and by that I mean appalled and alarmed) when, on Wednesday, Gladu told Blackburn News that, “In the United States they’ve been successful with the treatment of hydroxychloroquine, azithromycin and zinc sulfate. They’ve tried this on thousands of COVID patients, with nearly 100 per-cent recovery rate, and so the FDA has approved this as an emergency measure, but Canada has not.”

It would appear that Gladu is getting her medical information from failed frozen steak salesman Donald Trump, who has been flogging hydroxychloroquine as if he has a financial interest in it, which indeed he might. Everything suggests the hydroxychloroquine bee was put in Trump’s bonnet by Fox News’s Tucker Carlson. That’s where the “100-per-cent cure rate against coronavirus” claim Gladu is now repeating was first floated. Buoyed as it’s been by anti-vaxxer conspiracy theorists, QAnon devotees and now by the MP for Sarnia-Lambton, it’s been difficult to shoot down, despite the fact that everything so far indicates it is a lead balloon.

/*
Reaction enthalpies from bond strengths (calculated, isolated molecules, 298.15 K, bond dissociation enthalpies in kcal/mol, ±0.5 kcal/mol)

NCCC=NCCO + hydrogen, [H][H] -> CCC=NCCO + ammonia, N
Broken: C-N in NCCC=NCCO 86.1, H-H in hydrogen, [H][H] 104.1
Formed: C-H in CCC=NCCO 101.9, N-H in ammonia, N 107.2
ΔH = 190.2 - 209.1 = -18.9 kcal/mol

* * *

# Calculated tautomers (isolated molecules, 298.15 K, machine-learned potential, ±1.7 kJ/mol)

| tautomer A | tautomer B | ΔH (A to B) (kJ/mol) | ΔG (A to B) (kJ/mol) | B at equilibrium (%) |
| --- | --- | --- | --- | --- |
| CC(O)=NC1C=COC1 | CC(=O)NC1C=COC1 | -60 | -61 | >99 |
| C=C(O)NC1C=COC1 | CC(=O)NC1C=COC1 | -103 | -107 | >99 |
| C=C(O)OC1C=COC1 | CC(=O)OC1C=COC1 | -109 | -112 | >99 |
| OC(O)=C1C=COC1 | O=C(O)C1C=COC1 | -92 | -88 | >99 |
| OC(O)=CC1C=COC1 | O=C(O)CC1C=COC1 | -101 | -105 | >99 |
| OC=C1C=COC1 | O=CC1C=COC1 | -16 | -16 | >99 |
| [O-][N+](O)=C1C=COC1 | O=[N+]([O-])C1C=COC1 | -29 | -28 | >99 |
| OC(O)=C1CCOCC1 | O=C(O)C1CCOCC1 | -107 | -104 | >99 |
| C=C(O)C1=NCCO1 | CC(=O)C1=NCCO1 | -20 | -25 | >99 |
*/

The president of the United States has been indulging in a lot of medical magical thinking around COVID-19. He has variously insisted that it’s not a real threat, that it was a threat that wasn’t coming to America, that it had already been sent packing from America, that he was never told it was coming, or how terrible it is, that he countered the grave threat well before anyone else was bothered by it, and that it can be easily cured anyway, with hydroxychloroquine.

Adopting Trump’s attitude toward drug approval would certainly simplify drug trials and marketing. No more research and development. No more rigorous testing leading to that singsong list of possible side effects. You know, the one that begins, “Ask your doctor about…”

In this Trump-inspired vision of Canadian medicine, rigorous approval processes following long and expensive research and development will be replaced with a quick TV spot informing Canadians, “I found this weird mould on the bottom of my shower curtain. What do you have to lose? Take it.

Next comes a data listing. The article continues afterwards.
+++
## Computed bond strengths (gas phase, 298.15 K, some bonds left out, ±0.5 kcal/mol)

### O=CC1CCCC(OO)C1

bond: radicals formed, bond dissociation enthalpy (kcal/mol)
- O-O: [O]C1CCCC(C=O)C1 + [OH] (hydroxyl radical), 47.6
- C-O: O=CC1C[CH]CCC1 + [O]O, 74.3
- C-C: [CH]=O (formyl radical) + OOC1C[CH]CCC1, 85.2
- C-H: O=C[C]1CCCC(OO)C1 + [H] (hydrogen atom), 86.8
- O-H: [O]OC1CCCC(C=O)C1 + [H] (hydrogen atom), 87.5
- C-H: O=[C]C1CCCC(OO)C1 + [H] (hydrogen atom), 90.0
- C-H: O=CC1[CH]CCC(OO)C1 + [H] (hydrogen atom), 99.0
- C-H: O=CC1C[CH]CC(OO)C1 + [H] (hydrogen atom), 99.1
- C-H: O=CC1[CH]C(OO)CCC1 + [H] (hydrogen atom), 100.5
- C-H: O=CC1CC[CH]C(OO)C1 + [H] (hydrogen atom), 100.5

### COC(=O)C1CC(OC)CO1

- C-O: COC(=O)C1CC([O])CO1 + [CH3] (methyl radical), 84.6
- C-H: COC(=O)[C]1CC(OC)CO1 + [H] (hydrogen atom), 84.9
- C-O: COC(=O)C1C[CH]CO1 + C[O] (methoxy radical), 85.5
- C-O: [CH3] (methyl radical) + COC1COC(C([O])=O)C1, 87.8
- C-C: CO[C]=O + COC1C[CH]OC1, 87.9
- C-H: COC(=O)C1CC(OC)[CH]O1 + [H] (hydrogen atom), 94.4
- C-H: [CH2]OC1COC(C(=O)OC)C1 + [H] (hydrogen atom), 96.6
- C-H: CO[C]1COC(C(=O)OC)C1 + [H] (hydrogen atom), 96.9
- C-O: C[O] (methoxy radical) + COC1COC([C]=O)C1, 99.9
- C-H: [CH2]OC(=O)C1CC(OC)CO1 + [H] (hydrogen atom), 100.3
- C-H: COC(=O)C1[CH]C(OC)CO1 + [H] (hydrogen atom), 100.5

### C#CCOC(=O)NCN

- C-O: C#C[CH2] + NCNC([O])=O, 74.9
- C-N: C#CCOC(=O)N[CH2] + [NH2] (amino radical), 83.5
- C-H: C#C[CH]OC(=O)NCN + [H] (hydrogen atom), 86.8
- C-H: C#CCOC(=O)N[CH]N + [H] (hydrogen atom), 92.6
- C-N: C#CCOC([NH])=O + [CH2]N, 93.3
- C-O: C#CC[O] + NCN[C]=O, 99.4
- N-H: C#CCOC(=O)NC[NH] + [H] (hydrogen atom), 102.4
- C-N: C#CCO[C]=O + [NH]CN, 102.6
- N-H: C#CCOC(=O)[N]CN + [H] (hydrogen atom), 109.0
- C-C: [C]#C + [CH2]OC(=O)NCN, 120.7
- C-H: [C]#CCOC(=O)NCN + [H] (hydrogen atom), 133.4

### COc1cccc(C=O)c1C(C)C

- C-O: [CH3] (methyl radical) + CC(C)c1c([O])cccc1C=O, 63.1
- C-C: C[CH]c1c(C=O)cccc1OC + [CH3] (methyl radical), 74.7
- C-H: COc1cccc([C]=O)c1C(C)C + [H] (hydrogen atom), 87.7
- C-H: COc1cccc(C=O)c1[C](C)C + [H] (hydrogen atom), 92.3
- C-C: COc1ccc[c]c1C(C)C + [CH]=O (formyl radical), 93.3
- C-C: COc1[c]c(C=O)ccc1 + C[CH]C (isopropyl radical), 96.5
- C-H: [CH2]Oc1cccc(C=O)c1C(C)C + [H] (hydrogen atom), 97.4
- C-O: C[O] (methoxy radical) + CC(C)c1[c]cccc1C=O, 97.6
- C-H: [CH2]C(C)c1c(C=O)cccc1OC + [H] (hydrogen atom), 100.0
- C-H: COc1[c]ccc(C=O)c1C(C)C + [H] (hydrogen atom), 111.8
- C-H: COc1c[c]cc(C=O)c1C(C)C + [H] (hydrogen atom), 112.8
- C-H: COc1cc[c]c(C=O)c1C(C)C + [H] (hydrogen atom), 113.7

### FCCCCF

- C-C: [CH2]CF + [CH2]CF, 91.6
- C-C: [CH2]F + [CH2]CCF, 92.4
- C-H: F[CH]CCCF + [H] (hydrogen atom), 99.7
- C-H: FC[CH]CCF + [H] (hydrogen atom), 100.7
- C-F: [F] (fluorine atom) + [CH2]CCCF, 113.5

### CCc1cccc(C(=O)Cc2ccccc2)c1

- C-C: CCc1cccc([C]=O)c1 + [CH2]c1ccccc1 (benzyl radical), 72.0
- C-C: [CH3] (methyl radical) + [CH2]c1cccc(C(=O)Cc2ccccc2)c1, 78.1
- C-H: CCc1cccc(C(=O)[CH]c2ccccc2)c1 + [H] (hydrogen atom), 84.4
- C-H: C[CH]c1cccc(C(=O)Cc2ccccc2)c1 + [H] (hydrogen atom), 88.0
- C-C: [CH2]C(=O)c1cccc(CC)c1 + [c]1ccccc1 (phenyl radical), 97.3
- C-C: CCc1c[c]ccc1 + O=[C]Cc1ccccc1, 98.8
- C-H: [CH2]Cc1cccc(C(=O)Cc2ccccc2)c1 + [H] (hydrogen atom), 102.1
- C-C: [CH2]C (ethyl radical) + O=C(Cc1ccccc1)c1c[c]ccc1, 102.8
- C-H: CCc1[c]c(C(=O)Cc2ccccc2)ccc1 + [H] (hydrogen atom), 111.0
- C-H: CCc1cc[c]c(C(=O)Cc2ccccc2)c1 + [H] (hydrogen atom), 112.1
+++

There does not seem to be a lot of daylight between Gladu’s ideas on the crisis and how to solve it and Trump’s ideas. “Every [COVID-19] death is tragic,” Gladu said. “But, the reality is more people are dying of suicide, more people are dying from cancer and smoking and we don’t shut the economy down for that.”

Oh, dear, Marilyn. You said that out loud. I do like to think that if shutting down the economy for a spell would cure cancer, and also prevent suicide, we would do that. Neither of these sad and terrible things, however, are communicable diseases. They are not deadly viruses which all the best medical authorities are telling us can only, at this point in medical history, be arrested by staying the hell apart as much as is humanly possible and by washing our hands.

“So, where we see that there’s a remedy available and we see that for most of the population this is not a concern, people are losing their businesses in Sarnia-Lambton, they’re losing their livelihoods and there’s no end in sight,” Gladu complained.

While “there’s a remedy available” is concerning enough, what should chill you is “for most of the population.” This is simply not based on fact. Any suggestion that the solution here is to just quarantine the elderly and those with underlying conditions betrays ignorance about the virus, about who gets ill and how ill they may get. We also don’t know yet what the long-term effects of COVID-19 will be for survivors or if it will come back, but mostly we are a multi-generational society. There is no way to send the elderly to some kind of summer camp to do crafts alone while the rest of us work and go out for cocktails again. Let’s not pretend there is.

We live together. We work together. We are in this together.

Gladu later Twitter-bristled that her remarks had been “taken out of context and do not accurately represent the full plan needed.” When reached for comment this week, her office copied and pasted her tweet.

Luckily for us, the full audio of the interview is available and I will leave it up to the reader listener to decide if context is the problem here. Many are fighting for their lives, many are fighting with their lives, many have died and will die, and this needs to be the main story.

How do we reach her? We need every Canadian in this fight. Well, Gladu did once read a poem in the House of Commons about the perils of legalizing marijuana, so I’m going to try this:

What the Blazes, Gladu?

Today is your day.
You’ve said some dumb things
You just can’t unsay.

You said hydroxychloroquine
Cures COVID-19.
Like Yanks all get well
But our gov is just mean.
There is so much wrong there that without being didactic
I suggest you stop talking and instead read this fact-check.

There’ll be days again for pot shots and innuendo,
For the throwing of stones from every glass window.
But maybe right now we should be less calculated,
We could care for every soul,
(Pretend they’re incorporated).
It seems right to me
But what do I know?
All I can say is
What the blazes, Gladu?